== Given ==
____________
## Crystal structures (calculated, from a machine-learned potential, ±0.03 eV per atom)

SrCaTbFeO6
Space group F-43m (No. 216), 40 atoms in the conventional cell
Cell: a = 7.923 Å
Sr ×4 at 0.7500 0.2500 0.2500
Ca ×4 at 0.7500 0.7500 0.2500
Tb ×4 at 0.0000 0.0000 0.5000
Fe ×4 at 0.0000 0.0000 0.0000
O ×24 at 0.7352 0.0000 0.5000
Volume 124.4 Å³ per formula unit, formation energy -26.69 eV per formula unit

SrCaFeZrO6
Space group F-43m (No. 216), 40 atoms in the conventional cell
Cell: a = 7.811 Å
Sr ×4 at 0.0000 0.0000 0.0000
Ca ×4 at 0.0000 0.0000 0.5000
Zr ×4 at 0.2500 0.7500 0.7500
Fe ×4 at 0.7500 0.2500 0.2500
O ×24 at 0.4887 0.2500 0.7500
Volume 119.1 Å³ per formula unit, formation energy -28.53 eV per formula unit

Ca3Fe4Ta6O24
Space group P1 (No. 1), 37 atoms in the conventional cell
Cell: a = 6.567 Å, b = 8.162 Å, c = 10.593 Å, α = 69.43 °, β = 82.96 °, γ = 69.38 °
Ca ×1 at 0.7075 0.9738 0.5537
Ca ×1 at 0.0379 0.5440 0.8306
Ca ×1 at 0.9534 0.4625 0.1863
Ta ×1 at 0.5158 0.6181 0.7402
Ta ×1 at 0.4777 0.3798 0.2541
Ta ×1 at 0.9059 0.2115 0.6800
Ta ×1 at 0.6691 0.9279 0.8916
Ta ×1 at 0.0806 0.7882 0.3140
Ta ×1 at 0.3234 0.0749 0.1097
Fe ×1 at 0.3891 0.3618 0.5858
Fe ×1 at 0.5911 0.6521 0.4081
Fe ×1 at 0.8348 0.1974 0.0042
Fe ×1 at 0.1601 0.8040 0.9941
O ×1 at 0.0034 0.0229 0.6155
O ×1 at 0.9268 0.9701 0.3783
O ×1 at 0.6885 0.7725 0.7825
O ×1 at 0.3111 0.2379 0.2041
O ×1 at 0.5546 0.7560 0.5590
O ×1 at 0.4606 0.2457 0.4388
O ×1 at 0.6920 0.4067 0.5531
O ×1 at 0.2869 0.6028 0.4488
O ×1 at 0.9051 0.7165 0.9941
O ×1 at 0.0886 0.2786 0.0013
O ×1 at 0.6320 0.5156 0.2830
O ×1 at 0.3430 0.4952 0.7142
O ×1 at 0.1326 0.3038 0.6575
O ×1 at 0.0562 0.9632 0.1196
O ×1 at 0.9318 0.0380 0.8760
O ×1 at 0.3780 0.8670 0.2695
O ×1 at 0.6005 0.1325 0.7264
O ×1 at 0.7008 0.3126 0.1332
O ×1 at 0.3018 0.6916 0.8646
O ×1 at 0.7585 0.4028 0.8205
O ×1 at 0.2339 0.5994 0.1759
O ×1 at 0.4011 0.9103 0.9770
O ×1 at 0.5953 0.0881 0.0220
O ×1 at 0.8707 0.6743 0.3327
Volume 497.6 Å³ per formula unit, formation energy -101.29 eV per formula unit

Ca2FeTa2O8
Space group C2/c (No. 15), 52 atoms in the conventional cell
Cell: a = 18.630 Å, b = 6.368 Å, c = 5.383 Å, β = 91.89 °
Ca ×8 at 0.2920 0.8273 0.2557
Ta ×8 at 0.1121 0.8543 0.2496
Fe ×4 at 0.5000 0.1383 0.7500
O ×8 at 0.0700 0.8786 0.5828
O ×8 at 0.0572 0.6519 0.0779
O ×8 at 0.1826 0.9417 0.9910
O ×8 at 0.1851 0.3449 0.8375
Volume 159.6 Å³ per formula unit, formation energy -38.27 eV per formula unit
____________

== Exercise ==
Starting at the line with "0.0013", write out the rest of the lines above.

== Solution ==
O ×1 at 0.0886 0.2786 0.0013
O ×1 at 0.6320 0.5156 0.2830
O ×1 at 0.3430 0.4952 0.7142
O ×1 at 0.1326 0.3038 0.6575
O ×1 at 0.0562 0.9632 0.1196
O ×1 at 0.9318 0.0380 0.8760
O ×1 at 0.3780 0.8670 0.2695
O ×1 at 0.6005 0.1325 0.7264
O ×1 at 0.7008 0.3126 0.1332
O ×1 at 0.3018 0.6916 0.8646
O ×1 at 0.7585 0.4028 0.8205
O ×1 at 0.2339 0.5994 0.1759
O ×1 at 0.4011 0.9103 0.9770
O ×1 at 0.5953 0.0881 0.0220
O ×1 at 0.8707 0.6743 0.3327
Volume 497.6 Å³ per formula unit, formation energy -101.29 eV per formula unit

Ca2FeTa2O8
Space group C2/c (No. 15), 52 atoms in the conventional cell
Cell: a = 18.630 Å, b = 6.368 Å, c = 5.383 Å, β = 91.89 °
Ca ×8 at 0.2920 0.8273 0.2557
Ta ×8 at 0.1121 0.8543 0.2496
Fe ×4 at 0.5000 0.1383 0.7500
O ×8 at 0.0700 0.8786 0.5828
O ×8 at 0.0572 0.6519 0.0779
O ×8 at 0.1826 0.9417 0.9910
O ×8 at 0.1851 0.3449 0.8375
Volume 159.6 Å³ per formula unit, formation energy -38.27 eV per formula unit